Material.
=====
Crystal structures (computed, ±1.2 kcal/mol per atom)

### LiH2N
Space group I-4 (No. 82), 32 atoms in the conventional cell
Cell: a = 4.931 Å, c = 10.221 Å
Li ×2 at 0.5000 0.0000 0.2500; neighbours 4 N at 2.18 Å
Li ×4 at 0.5000 0.0000 0.0068; neighbours 4 N at 2.03–2.19 Å
Li ×2 at 0.5000 0.5000 0.5000; neighbours 4 N at 2.04 Å
H ×8 at 0.3330 0.5830 0.1250; neighbours 1 N at 1.02 Å
H ×8 at 0.1102 0.7708 0.1918; neighbours 1 N at 1.02 Å
N ×8 at 0.7551 0.2313 0.1161; neighbours 2 H at 1.02 Å, 4 Li at 2.03–2.19 Å
Volume 31.1 Å³ per formula unit, formation energy -50 kcal/mol

---

### KTeO4
Space group C2/c (No. 15), 24 atoms in the conventional cell
Cell: a = 8.046 Å, b = 10.727 Å, c = 5.106 Å, β = 126.86 °
K ×4 at 0.0000 0.8454 0.2500; neighbours 10 O at 2.65–3.47 Å
Te ×4 at 0.0000 0.5802 0.7500; neighbours 6 O at 1.88–2.00 Å
O ×8 at 0.1594 0.5547 0.2203; neighbours 2 Te at 1.95–2.00 Å, 3 K at 2.66–3.47 Å
O ×8 at 0.1889 0.6956 0.7850; neighbours 1 Te at 1.88 Å, 2 K at 2.65–2.72 Å
Volume 88.1 Å³ per formula unit, formation energy -153 kcal/mol

---

### SrMgLaMn2O6
Space group P1 (No. 1), 11 atoms in the conventional cell
Cell: a = 5.529 Å, b = 5.584 Å, c = 6.175 Å, α = 69.99 °, β = 65.51 °, γ = 60.84 °
Sr ×1 at 0.7747 0.8031 0.6167; neighbours 7 O at 2.39–2.78 Å
La ×1 at 0.3038 0.1797 0.2360; neighbours 7 O at 2.34–3.08 Å
Mg ×1 at 0.7048 0.5362 0.1356; neighbours 4 O at 1.89–1.97 Å
Mn ×1 at 0.0404 0.9768 0.9488; neighbours 5 O at 1.87–2.14 Å
Mn ×1 at 0.4128 0.4351 0.6750; neighbours 4 O at 1.99–2.06 Å
O ×1 at 0.6827 0.1755 0.8748; neighbours 2 Mn at 1.90–2.01 Å, 1 La at 2.34 Å, 1 Sr at 2.77 Å
O ×1 at 0.0557 0.3460 0.8873; neighbours 1 Mg at 1.97 Å, 2 Mn at 2.00–2.06 Å, 1 Sr at 2.66 Å, 1 La at 2.69 Å
O ×1 at 0.2565 0.8498 0.6035; neighbours 2 Mn at 1.99–2.14 Å, 1 La at 2.39 Å, 2 Sr at 2.77–2.78 Å
O ×1 at 0.3812 0.8185 0.0348; neighbours 1 Mn at 1.87 Å, 1 Mg at 1.89 Å, 1 La at 2.50 Å, 1 Sr at 2.59 Å
O ×1 at 0.5993 0.2558 0.3808; neighbours 1 Mg at 1.90 Å, 1 Mn at 2.01 Å, 1 Sr at 2.39 Å, 1 La at 2.41 Å
O ×1 at 0.9023 0.6909 0.2131; neighbours 1 Mg at 1.95 Å, 1 Mn at 2.04 Å, 1 Sr at 2.51 Å, 2 La at 2.63–3.08 Å
Volume 149.1 Å³ per formula unit, formation energy -682 kcal/mol

---

### TiAu2Cd
Space group I-4m2 (No. 119), 8 atoms in the conventional cell
Cell: a = 4.254 Å, c = 7.541 Å
Ti ×2 at 0.5000 0.5000 0.0000; neighbours 8 Au at 2.84–3.01 Å, 4 Cd at 2.84 Å
Cd ×2 at 0.0000 0.5000 0.2500; neighbours 8 Au at 2.84–3.01 Å, 4 Ti at 2.84 Å
Au ×2 at 0.0000 0.0000 0.0000; neighbours 4 Cd at 2.84 Å, 4 Au at 2.84 Å, 4 Ti at 3.01 Å
Au ×2 at 0.5000 0.0000 0.2500; neighbours 4 Au at 2.84 Å, 4 Ti at 2.84 Å, 4 Cd at 3.01 Å
Volume 68.2 Å³ per formula unit, formation energy -20 kcal/mol


Crystal structure

### NdRh
Space group Cmcm (No. 63), 8 atoms in the conventional cell
Cell: a = 3.846 Å, b = 10.907 Å, c = 4.175 Å
Nd ×4 at 0.0000 0.6402 0.7500; neighbours 7 Rh at 2.89–3.15 Å, 10 Nd at 3.70–4.18 Å
Rh ×4 at 0.0000 0.9118 0.7500; neighbours 2 Rh at 2.84 Å, 7 Nd at 2.89–3.15 Å
Volume 43.8 Å³ per formula unit, formation energy -32 kcal/mol


# Mixtures of solids and their lowest-energy products at 0 K (calculated, machine-learned potential)

Li2Te + Ce: no products of lower energy found
Cr2Se3 + PbSe: no products of lower energy found
3 GeTe + 2 Al → 3 Ge + Al2Te3   -235 ± 30 kJ/mol
2 TiS2 + P2S5 → TiS3 + TiP2S6   -33 ± 30 kJ/mol

* * *

Li2Te + Pr: no products of lower energy found

3 PbCl4 + 4 Cr ⟶ Pb + 4 CrCl2 + 2 PbCl2
=====

Request.
Keep only the lines above with "Volume".

Reply.
Volume 31.1 Å³ per formula unit, formation energy -50 kcal/mol
Volume 88.1 Å³ per formula unit, formation energy -153 kcal/mol
Volume 149.1 Å³ per formula unit, formation energy -682 kcal/mol
Volume 68.2 Å³ per formula unit, formation energy -20 kcal/mol
Volume 43.8 Å³ per formula unit, formation energy -32 kcal/mol